Stephanie glanced at the time—a quarter ‘til five. She needed to hurry. “Laurie will give you your breathing treatments, and you have to do them without complaining.”

“Do I have to?” she whined. “Can’t I skip one since you’re gonna be gone?”

“Nope, not even one. But if you’re good and don’t give Laurie a hard time, I’ll bring you a present from Las Vegas.”

“A Bridgette doll?”

Next comes calculated results. The text continues afterwards.
~~~
Crystal structures (computed, machine-learned potential, ±0.05 eV per atom)

Ba2NdMoO6
Space group Fm-3m (No. 225), 40 atoms in the conventional cell
Cell: a = 8.494 Å
Ba ×8 at 0.2500 0.2500 0.7500; neighbours 12 O at 3.01 Å
Nd ×4 at 0.5000 0.0000 0.0000; neighbours 6 O at 2.29 Å
Mo ×4 at 0.5000 0.5000 0.0000; neighbours 6 O at 1.96 Å
O ×24 at 0.5000 0.7308 0.0000; neighbours 1 Mo at 1.96 Å, 1 Nd at 2.29 Å, 4 Ba at 3.01 Å
Volume 153.2 Å³ per formula unit, formation energy -30.02 eV per formula unit
Same arrangement of atoms: K2NaYF6, MgPb2ReO6, K2HgSbBr6, K2CuBiF6

ZnCrO3
Space group Pnma (No. 62), 20 atoms in the conventional cell
Cell: a = 5.016 Å, b = 7.425 Å, c = 5.017 Å
Zn ×4 at 0.4674 0.7500 0.9897; neighbours 4 O at 1.99–2.05 Å
Cr ×4 at 0.5000 0.5000 0.5000; neighbours 6 O at 1.85–1.96 Å
O ×4 at 0.9309 0.2500 0.1058; neighbours 2 Cr at 1.96 Å, 2 Zn at 1.99–2.05 Å
O ×8 at 0.1857 0.9413 0.3287; neighbours 2 Cr at 1.85–1.94 Å, 1 Zn at 2.01 Å
Volume 46.7 Å³ per formula unit, formation energy -9.29 eV per formula unit

LaDy
Space group P-6m2 (No. 187), 2 atoms in the conventional cell
Cell: a = 3.656 Å, c = 5.888 Å
La ×1 at 0.3333 0.6667 0.0000; neighbours 6 Dy at 3.62 Å, 6 La at 3.66 Å
Dy ×1 at 0.6667 0.3333 0.5000; neighbours 6 La at 3.62 Å, 6 Dy at 3.66 Å
Volume 68.2 Å³ per formula unit, formation energy 0.09 eV per formula unit
Same arrangement of atoms: YTh, LiPt, CdIn, SnPb

AgZnN
Space group P-6m2 (No. 187), 3 atoms in the conventional cell
Cell: a = 3.434 Å, c = 4.268 Å
Zn ×1 at 0.6667 0.3333 0.5000; neighbours 3 N at 1.98 Å
Ag ×1 at 0.3333 0.6667 0.0000; neighbours 2 N at 2.13 Å
N ×1 at 0.3333 0.6667 0.5000; neighbours 3 Zn at 1.98 Å, 2 Ag at 2.13 Å
Volume 43.6 Å³ per formula unit, formation energy 0.89 eV per formula unit
Same arrangement of atoms: LiPbN

Mg14ZnNbO16
Space group P4/mmm (No. 123), 32 atoms in the conventional cell
Cell: a = 8.449 Å, c = 4.243 Å
Mg ×2 at 0.0000 0.5000 0.0000; neighbours 6 O at 2.01–2.12 Å
Mg ×4 at 0.0000 0.2496 0.5000; neighbours 6 O at 2.11 Å
Mg ×4 at 0.5000 0.2456 0.5000; neighbours 6 O at 2.07–2.15 Å
Mg ×4 at 0.2476 0.2476 0.0000; neighbours 6 O at 2.09–2.13 Å
Nb ×1 at 0.5000 0.5000 0.0000; neighbours 6 O at 2.12–2.22 Å
Zn ×1 at 0.0000 0.0000 0.0000; neighbours 6 O at 2.12 Å
O ×4 at 0.2509 0.0000 0.0000; neighbours 5 Mg at 2.09–2.12 Å, 1 Zn at 2.12 Å
O ×4 at 0.2374 0.5000 0.0000; neighbours 5 Mg at 2.01–2.13 Å, 1 Nb at 2.22 Å
O ×4 at 0.2501 0.2501 0.5000; neighbours 6 Mg at 2.11 Å
O ×1 at 0.0000 0.0000 0.5000; neighbours 4 Mg at 2.11 Å, 2 Zn at 2.12 Å
O ×2 at 0.0000 0.5000 0.5000; neighbours 6 Mg at 2.07–2.12 Å
O ×1 at 0.5000 0.5000 0.5000; neighbours 2 Nb at 2.12 Å, 4 Mg at 2.15 Å
Volume 302.9 Å³ per formula unit, formation energy -91.98 eV per formula unit
Same arrangement of atoms: SrMg14TiO16, SrMg14FeO16, Mg14CdFeO16, Mg14YTiO16

Ag2TeO6
Space group Cc (No. 9), 36 atoms in the conventional cell
Cell: a = 11.336 Å, b = 5.215 Å, c = 8.846 Å, β = 115.90 °
Ag ×4 at 0.6251 0.0249 0.3357; neighbours 6 O at 1.97–2.72 Å
Ag ×4 at 0.8506 0.2596 0.6655; neighbours 5 O at 1.95–2.66 Å
Te ×4 at 0.5894 0.5558 0.5006; neighbours 6 O at 1.88–2.14 Å
O ×4 at 0.7238 0.3530 0.4344; neighbours 2 Ag at 1.98–2.02 Å, 1 Te at 2.14 Å
O ×4 at 0.7151 0.8306 0.5468; neighbours 1 Te at 1.93 Å, 2 Ag at 1.97–2.66 Å
O ×4 at 0.4584 0.3036 0.4163; neighbours 1 Te at 1.88 Å, 2 Ag at 2.04–2.72 Å
O ×4 at 0.5147 0.7546 0.6231; neighbours 1 Te at 1.94 Å, 2 Ag at 2.05–2.09 Å
~~~

Ellie had asked for the popular doll last Christmas, but Stephanie couldn’t spare that kind of money for something frivolous, especially with Ellie’s medical costs.

“Not a Bridgette doll, but something really cool. Something you can only get in Las Vegas.” Hopefully she’d be able to find something besides a pair of fuzzy pink dice. Maybe an autograph from an Elvis impersonator. Ellie loved to watch the old Elvis movies and sang his songs all the time. She rubbed Ellie’s head, ruffling her soft curls. “Now, go to bed. I’ll be back before you know it.”

As Ellie trudged back to her room, Steph attacked her bulging suitcase with vigor, sitting on it until she wrenched the zipper around the final bend. She was determined to pack every single item that had come in Thursday’s surprise delivery. Branson’s personal shopper arrived with a rack of clothes and shoes, all with designer labels. Her anxiety about blending in with his wealthy friends overcame her initial guilt about accepting the expensive clothes. In her excitement, she forgot to ask how he knew her sizes.

Relishing the feel of the flowing emerald green, silk blouse she’d paired with leggings and leather boots, she slipped on her new trench coat and hurried out, rolling her suitcase behind her. She navigated the maze of hallways to the rear entry room, where they were supposed to meet.

With only a solitary suitcase waiting beside the door, she breathed a sigh of relief. If Carina had beaten her here, she would’ve gained more ammunition for criticism, a pastime which seemed to provide her endless pleasure the past three days. Carina hadn’t even committed to making the trip to Vegas until she discovered Stephanie was going.

Outside, a driver stood next to a black Suburban, ready to transport them to the airfield. Steph debated whether to wait inside or out, but opted to park herself inside on the marble bench beside the suitcase, which undoubtedly belonged to Bran. No one else would’ve been awake early enough to have come and gone.

Nervous, she retrieved her laptop and started working her way through Bran’s latest business emails. More than twenty messages had arrived during the night, a common occurrence due to business connections across the Atlantic.

“Don’t you ever stop working?”

Next comes a data listing. The page continues afterwards.
/*
Crystal structures (computed, ±1.2 kcal/mol per atom)

### Li2MnV3O8
Space group Cm (No. 8), 28 atoms in the conventional cell
Cell: a = 11.751 Å, b = 3.937 Å, c = 6.531 Å, β = 106.37 °
Li ×2 at 0.4395 0.5000 0.6416; neighbours 5 O at 1.97–2.07 Å
Li ×2 at 0.0574 0.0000 0.3587; neighbours 5 O at 1.97–2.06 Å
Mn ×2 at 0.2870 0.0000 0.6908; neighbours 6 O at 1.90–2.26 Å
V ×2 at 0.1110 0.5000 0.7275; neighbours 6 O at 1.65–2.28 Å
V ×2 at 0.3886 0.0000 0.2757; neighbours 6 O at 1.63–2.30 Å
V ×2 at 0.2108 0.5000 0.3088; neighbours 6 O at 1.90–2.14 Å
O ×2 at 0.3843 0.5000 0.3264; neighbours 2 Li at 1.98 Å, 3 V at 2.00 Å
O ×2 at 0.2673 0.5000 0.6504; neighbours 2 Mn at 1.99 Å, 2 V at 2.04–2.14 Å, 1 Li at 2.04 Å
O ×2 at 0.1500 0.5000 0.9906; neighbours 2 V at 1.65–2.00 Å
O ×2 at 0.0600 0.5000 0.3631; neighbours 3 V at 1.90–2.28 Å, 2 Li at 1.97 Å
O ×2 at 0.4387 0.0000 0.6424; neighbours 1 Mn at 1.90 Å, 2 V at 1.94–2.30 Å, 2 Li at 1.97 Å
O ×2 at 0.3572 0.0000 0.0162; neighbours 1 V at 1.63 Å, 1 Mn at 2.05 Å
O ×2 at 0.2278 0.0000 0.3294; neighbours 3 V at 1.98–2.02 Å, 1 Li at 2.06 Å, 1 Mn at 2.26 Å
O ×2 at 0.1205 0.0000 0.6784; neighbours 1 Mn at 1.94 Å, 2 V at 2.00 Å, 2 Li at 2.01–2.07 Å
Volume 144.9 Å³ per formula unit, formation energy -773 kcal/mol

---

### CaNd2S4
Space group I-42d (No. 122), 28 atoms in the conventional cell
Cell: a = 8.451 Å, c = 8.506 Å
Ca ×4 at 0.0000 0.5000 0.7500; neighbours 8 S at 2.83–3.06 Å
Nd ×8 at 0.2500 0.8713 0.8750; neighbours 8 S at 2.83–3.05 Å
S ×16 at 0.1780 0.5739 0.0550; neighbours 4 Nd at 2.83–3.05 Å, 2 Ca at 2.83–3.06 Å
Volume 151.9 Å³ per formula unit, formation energy -391 kcal/mol

---

### FeSb3P4O16
Space group P1 (No. 1), 24 atoms in the conventional cell
Cell: a = 5.008 Å, b = 7.299 Å, c = 9.407 Å, α = 88.12 °, β = 83.62 °, γ = 86.47 °
Fe ×1 at 0.9076 0.5585 0.7287; neighbours 5 O at 1.87–2.38 Å
Sb ×1 at 0.1551 0.9883 0.3117; neighbours 4 O at 2.00–2.20 Å
Sb ×1 at 0.2387 0.0328 0.8191; neighbours 4 O at 2.00–2.25 Å
Sb ×1 at 0.6612 0.4828 0.1769; neighbours 4 O at 1.98–2.29 Å
P ×1 at 0.1626 0.5361 0.3962; neighbours 4 O at 1.51–1.55 Å
P ×1 at 0.3219 0.4573 0.8955; neighbours 4 O at 1.51–1.57 Å
P ×1 at 0.7422 0.0365 0.0913; neighbours 4 O at 1.51–1.57 Å
P ×1 at 0.7695 0.9615 0.6103; neighbours 4 O at 1.52–1.56 Å
O ×1 at 0.1324 0.5209 0.5582; neighbours 1 P at 1.52 Å, 1 Fe at 1.87 Å
O ×1 at 0.2687 0.7241 0.3420; neighbours 1 P at 1.55 Å, 1 Sb at 2.00 Å
O ×1 at 0.3931 0.4003 0.3355; neighbours 1 P at 1.55 Å, 1 Sb at 2.00 Å
O ×1 at 0.0458 0.0242 0.6452; neighbours 1 P at 1.56 Å, 1 Sb at 2.00 Å
O ×1 at 0.4572 0.9767 0.1239; neighbours 1 P at 1.51 Å, 1 Sb at 2.20 Å
O ×1 at 0.1584 0.6332 0.8532; neighbours 1 P at 1.54 Å, 1 Fe at 1.92 Å
O ×1 at 0.1698 0.3101 0.8232; neighbours 1 P at 1.57 Å, 1 Sb at 2.03 Å, 1 Fe at 2.38 Å
O ×1 at 0.3057 0.4236 0.0557; neighbours 1 P at 1.51 Å, 1 Sb at 2.29 Å
O ×1 at 0.8178 0.0492 0.9313; neighbours 1 P at 1.51 Å, 1 Sb at 2.25 Å
O ×1 at 0.7860 0.2200 0.1646; neighbours 1 P at 1.57 Å, 1 Sb at 1.98 Å
O ×1 at 0.9404 0.9005 0.1637; neighbours 1 P at 1.56 Å, 1 Sb at 2.00 Å
O ×1 at 0.6159 0.4514 0.8332; neighbours 1 P at 1.52 Å, 1 Fe at 1.87 Å
O ×1 at 0.8989 0.4940 0.3440; neighbours 1 P at 1.51 Å, 1 Sb at 2.08 Å
O ×1 at 0.5446 0.1027 0.6575; neighbours 1 P at 1.52 Å, 1 Sb at 2.11 Å
O ×1 at 0.7115 0.7788 0.6903; neighbours 1 P at 1.54 Å, 1 Fe at 1.88 Å
O ×1 at 0.7951 0.9363 0.4488; neighbours 1 P at 1.53 Å, 1 Sb at 2.14 Å
*/

She startled at the voice by her shoulder. “Oh! You scared me, Mr. Anderson.”

“Better call me Finn, since you’re supposed to be my date for the weekend.” He winked then glanced behind him, like he’d forgotten their conversation might’ve been overheard.

“Don’t worry—she’s not here yet.” Steph stifled a yawn as she tucked her laptop away. “I honestly can’t believe Carina agreed to get up this early.”

Finn answered with a yawn of his own as he slumped onto the bench beside her. “I can’t believe I agreed.”

“I’m actually used to it. For the past two years, I’ve been waking up at five so I can get to work by six thirty. Honestly, I don’t mind, though. Most days, he lets me off at four, so I’m home by five and get more time with Ellie.

“Now that you live here, you’ll get to sleep in, right?”

“You know Bran better than that.” Steph rolled her eyes. “Since I don’t have to drive across town, he decided we could start work at 6:00 a.m.”

“Of course he did.” Finn shook his head. “How do you like the east wing? I bet the view of the rose garden almost makes up for the fact Carina’s nearby.”

“Carina banished us to the west wing. But we’re more than happy there. I don’t really want Ellie to come in contact with Carina, for a number of reasons.”

“I bet Branson was ticked when he heard about it.”

“I hope not. The west wing is still ten times better than where we lived before. I’m doing my best to be supportive, hoping I won’t lose my job when he gets married.”

“I’d hire you in an instant. You’re way more loyal than Bran deserves.”

Finn shifted and his hand came to rest on her knee. Steph went rigid and stared at it, as if it was a tarantula, waiting to bite her.

“Uhmm, Bran didn’t tell Carina we’d been going out, so we don’t have to be physical or anything.”

“I know. I came up with the idea to say we hit it off because I found out Ellie has CF. Still, I figure we should at least be at the handholding stage.”

She continued to stare at the offending hand on her knee. “That’s not my hand you’re holding.”

He snorted a laugh and removed his hand. “Am I that repulsive?”

“Do all you handsome billionaires fish for compliments?” she retorted, shaking her head. “I’m here to help Bran, and that’s all.”